Rev. Wayne Johnson, who served as a FUMCWP pastor from 1981-1983, passed away on Aug. 14, 2020 at the age of 83. He was born to the late Billie James and Hazel Lenora (Albritton) Johnson in Wauchula, Florida on June 23, 1937. He had been a resident of Sebring, FL since 1985 coming from Winter Park, FL was a Methodist minister with the Florida United Methodist Conference. Wayne loved fishing, tennis, aviation, and boating. He is survived by his Wife – Clarice Johnson; Children – Daryl Johnson (Tim O’Conner); Kenny Johnson (Hollie); Karen Scarbrough (Robert); Brother – Dale Johnson (Sarah); Grandchildren – Kelsie; Kaylon; Joy; Jenna; Great-Grandchildren – Layla; Kaia; Bella; Dawson; Haley. Along with his parents, he was preceded in death by his Son – David Wayne Johnson. His family held a private memorial service on Wednesday, Aug. 19. The service can be viewed on the funeral home’s Facebook page.
Day: September 10, 2020
Our Deepest Sympathies
Devotion from Pastor Rachel (Sept. 10)

Preschool Update and God’s Faithfulness
This week, I saw the face of God. Sometimes I see the face of God in an individual, or in a situation or in an answered prayer, but on this week, I saw the face of God in the parents, teachers, and especially the little students of our MSEE preschool. Many of you know by now that our church’s preschools, TCA and MSEE, are ministries of First United Methodist Church of Winter Park. Many of you have already told me stories about how your children or grandchildren attend these schools, but you probably don’t know how much has gone into reopening them over these last few months.
I am privileged to be the Clergy leader for the Vibrant Family Pillar and I have jumped in the deep end since arriving July 1st with all that is happening in this COVID world when it comes to educating and keeping safe these beautiful children. My husband Ryan and I were thankful that as we started work at our new appointments, that our two children Emmaline and Charlie could be taught and loved on at TCA (Trinity Christian Academy) from our first week here. We have loved dropping them off each day and watching them love on their teachers and show off their artwork and tell us all about the fun they have had in school. While we were apart of the first group of families to return back to TCA, our part-time families returned this week as well and we are thankful that this ministry is available to serve the community. It wasn’t until this week that MSEE reopened, although much planning and prayer have gone into this work. Shortly after I arrived, I began working with an incredible group of individuals to hire an Interim Director (Ashley Finfrock) and reopen MSEE by September 8th. Our Transition Team has worked hard to help support the MSEE Administration, teachers, and parents to begin again. On Tuesday morning, I saw the fruit of our labor.
/*
## Crystal structure (computed, ±0.05 eV/atom)

### Ta5B6
Space group Cmmm (No. 65), 22 atoms in the conventional cell
Cell: a = 3.132 Å, b = 22.639 Å, c = 3.282 Å
Ta ×4 at 0.5000 0.1943 0.0000; neighbours 7 B at 2.39–2.53 Å, 10 Ta at 2.90–3.28 Å
Ta ×4 at 0.5000 0.3856 0.5000; neighbours 7 B at 2.36–2.55 Å, 10 Ta at 2.90–3.28 Å
Ta ×2 at 0.5000 0.0000 0.5000; neighbours 12 B at 2.44–2.49 Å, 8 Ta at 3.03–3.28 Å
B ×4 at 0.5000 0.4604 0.0000; neighbours 3 B at 1.79–1.84 Å, 6 Ta at 2.36–2.44 Å
B ×4 at 0.5000 0.2730 0.5000; neighbours 2 B at 1.88 Å, 7 Ta at 2.39–2.55 Å
B ×4 at 0.5000 0.0826 0.0000; neighbours 2 B at 1.84 Å, 7 Ta at 2.38–2.53 Å
Volume 116.4 Å³ per formula unit, formation energy −0.854 eV/atom

## Crystal structures (±1.2 kcal/mol per atom)

TaB
Space group Cmcm (No. 63), 8 atoms in the conventional cell
Cell: a = 3.275 Å, b = 8.662 Å, c = 3.148 Å
Ta ×4 at 0.5000 0.1457 0.2500; neighbours 7 B at 2.39–2.55 Å, 10 Ta at 2.90–3.28 Å
B ×4 at 0.5000 0.4396 0.2500; neighbours 2 B at 1.89 Å, 7 Ta at 2.39–2.55 Å
Volume 22.3 Å³ per formula unit, formation energy −41 kcal/mol

Ta3B2
Space group P4/mbm (No. 127), 10 atoms in the conventional cell
Cell: a = 6.172 Å, c = 3.281 Å
Ta ×2 at 0.5000 0.5000 0.0000; neighbours 4 B at 2.50 Å, 10 Ta at 2.80–3.28 Å
Ta ×4 at 0.1766 0.6766 0.5000; neighbours 6 B at 2.44–2.49 Å, 11 Ta at 2.80–3.28 Å
B ×4 at 0.3907 0.8907 0.0000; neighbours 1 B at 1.91 Å, 8 Ta at 2.44–2.50 Å
Volume 62.5 Å³ per formula unit, formation energy −85 kcal/mol

TiTaB4
Space group P6/mmm (No. 191), 6 atoms in the conventional cell
Cell: a = 3.055 Å, c = 6.506 Å
Ta ×1 at 0.0000 0.0000 0.0000; neighbours 12 B at 2.43 Å, 6 Ta at 3.05 Å, 2 Ti at 3.25 Å
Ti ×1 at 0.0000 0.0000 0.5000; neighbours 12 B at 2.37 Å, 6 Ti at 3.05 Å, 2 Ta at 3.25 Å
B ×4 at 0.3333 0.6667 0.7430; neighbours 3 B at 1.76 Å, 3 Ti at 2.37 Å, 3 Ta at 2.43 Å
Volume 52.6 Å³ per formula unit, formation energy −125 kcal/mol

TaVB4
Space group P6/mmm (No. 191), 6 atoms in the conventional cell
Cell: a = 3.042 Å, c = 6.348 Å
Ta ×1 at 0.0000 0.0000 0.0000; neighbours 12 B at 2.42 Å, 6 Ta at 3.04 Å, 2 V at 3.17 Å
V ×1 at 0.0000 0.0000 0.5000; neighbours 12 B at 2.32 Å, 6 V at 3.04 Å, 2 Ta at 3.17 Å
B ×4 at 0.3333 0.6667 0.7378; neighbours 3 B at 1.76 Å, 3 V at 2.32 Å, 3 Ta at 2.42 Å
Volume 50.9 Å³ per formula unit, formation energy −99 kcal/mol

TaW3B4
Space group Pmm2 (No. 25), 8 atoms in the conventional cell
Cell: a = 3.090 Å, b = 3.200 Å, c = 8.490 Å
Ta ×1 at 0.5000 0.0000 0.1456; neighbours 7 B at 2.35–2.50 Å, 6 W at 2.86–2.93 Å, 4 Ta at 3.09–3.20 Å
B ×1 at 0.5000 0.0000 0.4400; neighbours 2 B at 1.87 Å, 6 W at 2.33–2.37 Å, 1 Ta at 2.50 Å
B ×1 at 0.5000 0.5000 0.9370; neighbours 2 B at 1.85 Å, 5 W at 2.34–2.48 Å, 2 Ta at 2.39 Å
B ×1 at 0.0000 0.5000 0.0576; neighbours 2 B at 1.85 Å, 4 Ta at 2.35 Å, 3 W at 2.36–2.55 Å
B ×1 at 0.0000 0.0000 0.5636; neighbours 2 B at 1.87 Å, 7 W at 2.33–2.45 Å
W ×1 at 0.5000 0.5000 0.6455; neighbours 7 B at 2.33–2.48 Å, 10 W at 2.84–3.20 Å
W ×1 at 0.0000 0.5000 0.3578; neighbours 7 B at 2.33–2.55 Å, 4 Ta at 2.86 Å, 6 W at 2.89–3.20 Å
W ×1 at 0.0000 0.0000 0.8528; neighbours 7 B at 2.34–2.45 Å, 8 W at 2.84–3.20 Å, 2 Ta at 2.93 Å
Volume 83.9 Å³ per formula unit, formation energy −90 kcal/mol

ZrTaB4
Space group P6/mmm (No. 191), 6 atoms in the conventional cell
Cell: a = 3.119 Å, c = 6.812 Å
Zr ×1 at 0.0000 0.0000 0.5000; neighbours 12 B at 2.52 Å, 6 Zr at 3.12 Å, 2 Ta at 3.41 Å
*/
I had the opportunity on Tuesday morning to watch parents walk their children up to our three drop-off locations to start their new school year, some for the first and some were returning. The parents took pictures, signed Health surveys, gave hugs and kisses, and ultimately watched as their children left their loving care, and entered our church’s loving care. I was humbled to meet the parents and watch this unfold. Now, anyone who is a parent knows that some children handle change well and some do not. But while there were some tears and lots of smiles and tentative waving goodbye, all the parents left with a sense of deep trust and love for this preschool. What a gift that is, Church! What a legacy that we get to live into once again!
I also watched later that morning during the pick-up time how the few children that cried through their first hour of school, had a big smile on their face at the end. There was a sense of accomplishment, both for the child and the parent because of the love that they had received and the care that they were given. And if seeing all of this wasn’t enough, I was reminded once again of the faithfulness of God through the morning rain and a beautiful rainbow that stretched across the sky over the Winter Park Golf Course. On my drive home, I almost started to cry because I was reminded that in all of the hard work and transition and unknowns; God had never left us. God will never leave us. And just as I witnessed this with the crying children at the beginning of the school day to the joy-filled faces at the end, God’s faithfulness seeks to turn our sorrow into joy and our mourning into dancing (Psalm 30:11-12).
Maybe it has been a long time since you had young kids, but oh how they teach us daily about God’s love for us. Maybe it is hard if you are not on campus witnessing the joy of both TCA and MSEE for yourself, but I can tell you, that God is there. And so, if you are like me and you need to be reminded of God’s faithfulness in the midst of this hard reality and you want to see the face of God, I invited to pray with me for the teachers, the staff, and the beautiful children of both of our preschools. I invite you to pray with me for their parents who trust us enough with their most precious thing in the whole wide world. And I invite you to pray for God’s faithfulness to remind you that in all seasons, in all situations, that God is WITH us and will see us through. And after you pray, I invite you to close out your time of meditation with the singing or humming of this most powerful hymn:
“Great is Thy faithfulness, O God my Father,
There is no shadow of turning with Thee;
Thou changest not, Thy compassions, they fail not
As Thou hast been Thou forever wilt be.
Great is Thy faithfulness! Great is Thy faithfulness!
Morning by morning new mercies I see;
All I have needed Thy hand hath provided
Great is Thy faithfulness, Lord, unto me!”